Logan K. Wink, MD

Intranasal Ketamine Use in Autism Spectrum Disorder: A Placebo-Controlled Crossover Pilot Study.

The text is interrupted here by simulation data:
Relaxed crystal structures (calculated, from a machine-learned potential, ±3 kJ/mol per atom)

### Li9Mn7O16
Space group P1 (No. 1), 32 atoms in the conventional cell
Cell: a = 4.996 Å, b = 5.942 Å, c = 9.891 Å, α = 102.67 °, β = 101.34 °, γ = 92.34 °
Li ×1 at 0.4835 0.7321 0.9945
Li ×1 at 0.2523 0.3725 0.7496
Li ×1 at 0.5120 0.2572 0.9923
Li ×1 at 0.2386 0.8884 0.7547
Li ×1 at 0.7589 0.1104 0.2441
Li ×1 at 0.7504 0.6321 0.2521
Li ×1 at 0.9958 0.5203 0.5117
Li ×1 at 0.0037 0.9986 0.5023
Li ×1 at 0.9901 0.5063 0.0010
Mn ×1 at 0.0003 0.0004 0.9995
Mn ×1 at 0.7422 0.6321 0.7563
Mn ×1 at 0.5074 0.2449 0.4987
Mn ×1 at 0.2529 0.8607 0.2449
Mn ×1 at 0.7507 0.1420 0.7569
Mn ×1 at 0.4998 0.7483 0.5005
Mn ×1 at 0.2527 0.3661 0.2442
O ×1 at 0.3568 0.0361 0.1207
O ×1 at 0.0896 0.7244 0.8828
O ×1 at 0.3600 0.5831 0.1431
O ×1 at 0.1051 0.1786 0.8775
O ×1 at 0.6099 0.4165 0.3717
O ×1 at 0.6076 0.9170 0.3712
O ×1 at 0.8517 0.8000 0.6232
O ×1 at 0.8619 0.3030 0.6244
O ×1 at 0.6197 0.4563 0.8705
O ×1 at 0.3962 0.0771 0.6260
O ×1 at 0.6452 0.9638 0.8817
O ×1 at 0.3874 0.5738 0.6225
O ×1 at 0.9041 0.8246 0.1279
O ×1 at 0.9087 0.2804 0.1190
O ×1 at 0.1622 0.1570 0.3613
O ×1 at 0.1426 0.6958 0.3731
Volume 279.8 Å³ per formula unit, formation energy -6739 kJ/mol

### Li7Mn8O20
Space group C2/m (No. 12), 140 atoms in the conventional cell
Cell: a = 9.895 Å, b = 5.686 Å, c = 23.670 Å, β = 97.68 °
Li ×4 at 0.4241 0.5000 0.7777
Li ×4 at 0.3735 0.5000 0.6278
Li ×4 at 0.2671 0.0000 0.8278
Li ×4 at 0.0226 0.5000 0.5717
Li ×4 at 0.3014 0.5000 0.3999
Li ×4 at 0.2030 0.0000 0.1003
Li ×4 at 0.3304 0.0000 0.9775
Mn ×4 at 0.0991 0.5000 0.8033
Mn ×8 at 0.1478 0.7532 0.7008
Mn ×4 at 0.3952 0.0000 0.7008
Mn ×4 at 0.2500 0.2500 0.5000
Mn ×2 at 0.5000 0.5000 0.5000
Mn ×8 at 0.4534 0.7493 0.0991
Mn ×2 at 0.5000 0.5000 0.0000
O ×4 at 0.0628 0.0000 0.6594
O ×8 at 0.2938 0.7672 0.6596
O ×8 at 0.0040 0.7225 0.7483
O ×4 at 0.2279 0.5000 0.7496
O ×8 at 0.1040 0.7703 0.5428
O ×4 at 0.0504 0.5000 0.6588
O ×4 at 0.2445 0.0000 0.7441
O ×4 at 0.3474 0.5000 0.5436
O ×4 at 0.1670 0.5000 0.4569
O ×4 at 0.0382 0.5000 0.1465
O ×8 at 0.3215 0.2303 0.1505
O ×4 at 0.3652 0.0000 0.0582
O ×4 at 0.0397 0.0000 0.1413
O ×8 at 0.0837 0.2296 0.0494
O ×4 at 0.3664 0.5000 0.0525
Volume 329.9 Å³ per formula unit, formation energy -6798 kJ/mol

Relaxed crystal structures (±0.7 kcal/mol per atom)

Li4Mn3O7
Space group C2/m (No. 12), 56 atoms in the conventional cell
Cell: a = 9.599 Å, b = 2.810 Å, c = 18.252 Å, β = 98.02 °
Li ×4; neighbours 6 O at 1.99–2.19 Å
Li ×4; neighbours 6 O at 1.99–2.32 Å
Li ×4; neighbours 6 O at 2.07–2.42 Å
Li ×2; neighbours 6 O at 2.08–2.25 Å
Li ×2; neighbours 6 O at 2.04–2.06 Å
Mn ×4; neighbours 6 O at 1.76–2.15 Å, 2 Mn at 2.81 Å
Mn ×4; neighbours 6 O at 1.92–2.32 Å, 2 Mn at 2.81 Å
Mn ×4; neighbours 6 O at 1.92–2.28 Å, 2 Mn at 2.81 Å
O ×4; neighbours 3 Mn at 1.94–2.16 Å, 3 Li at 2.09–2.13 Å
O ×4; neighbours 1 Mn at 1.76 Å, 5 Li at 1.99–2.06 Å
O ×4; neighbours 2 Mn at 1.89 Å, 4 Li at 1.99–2.19 Å
O ×4; neighbours 3 Mn at 1.92–2.15 Å, 3 Li at 2.10–2.42 Å
O ×4; neighbours 3 Mn at 1.92–2.32 Å, 3 Li at 2.07–2.25 Å
O ×4; neighbours 3 Mn at 1.92–2.28 Å, 3 Li at 2.08–2.20 Å
O ×4; neighbours 3 Mn at 1.92–2.25 Å, 3 Li at 2.07–2.32 Å
Volume 121.9 Å³ per formula unit, formation energy -702 kcal/mol

---

Li9Mn21O40
Space group P1 (No. 1), 70 atoms in the conventional cell
Cell: a = 8.078 Å, b = 10.105 Å, c = 10.152 Å, α = 80.90 °, β = 66.70 °, γ = 66.49 °
Li: neighbours 4 O at 1.90–2.08 Å

In an investigator-initiated clinical trial sponsored by Roivant Sciences Ltd. and Cures Within Reach, Dr. Logan Wink and colleagues Drs. Craig Erickson and Ernest Pedapati are investigating the safety, tolerability, and efficacy of intra-nasal ketamine targeting core social impairment in adolescents and young adults with autism spectrum disorder. This study is a pilot double-blind, placebo-controlled crossover study which incorporates an eye-tracking paradigm as a quantitative measure of social impairment, two novel blood biomarkers as potential predictors of treatment response, and exploratory electrophysiologic measures. This study is actively enrolling 24 individuals over the course of two years.

Craig A. Erickson, MD

~~~
Relaxed crystal structures (calculated, from a machine-learned potential, ±5 kJ/mol per atom)

Ba2CaI6
Space group P2_1/c (No. 14), 36 atoms in the conventional cell
Cell: a = 9.606 Å, b = 18.625 Å, c = 10.508 Å, β = 121.30 °
Ba ×4 at 0.2663 0.5758 0.2431; neighbours 8 I at 3.40–3.71 Å
Ba ×4 at 0.7742 0.7412 0.2573; neighbours 7 I at 3.29–3.76 Å
Ca ×4 at 0.8234 0.4144 0.2874; neighbours 6 I at 3.05–3.30 Å
I ×4 at 0.9515 0.5757 0.3467; neighbours 2 Ca at 3.18–3.30 Å, 2 Ba at 3.41–3.71 Å
I ×4 at 0.9469 0.9135 0.3514; neighbours 1 Ca at 3.22 Å, 3 Ba at 3.49–3.64 Å
I ×4 at 0.5582 0.4366 0.3657; neighbours 1 Ca at 3.08 Å, 2 Ba at 3.54 Å
I ×4 at 0.9322 0.2515 0.3523; neighbours 1 Ca at 3.17 Å, 3 Ba at 3.56–3.66 Å
I ×4 at 0.5530 0.1050 0.4632; neighbours 1 Ca at 3.05 Å, 2 Ba at 3.45–3.76 Å
I ×4 at 0.5529 0.7063 0.4080; neighbours 3 Ba at 3.29–3.40 Å
Volume 401.6 Å³ per formula unit, formation energy -1704 kJ/mol

Li10Pb3
Space group P-43m (No. 215), 52 atoms in the conventional cell
Cell: a = 10.004 Å
Li ×4 at 0.6210 0.6210 0.6210; neighbours 3 Li at 2.83 Å, 3 Pb at 2.93 Å
Li ×4 at 0.1062 0.1062 0.1062; neighbours 9 Li at 2.95–3.07 Å
Li ×4 at 0.3128 0.3128 0.3128; neighbours 3 Pb at 2.78 Å, 6 Li at 2.91–3.09 Å
Li ×4 at 0.8080 0.8080 0.8080; neighbours 6 Li at 2.75–3.19 Å, 3 Pb at 2.86 Å
Li ×6 at 0.8468 0.5000 0.5000; neighbours 9 Li at 2.83–3.15 Å, 4 Pb at 3.19 Å
Li ×6 at 0.3595 0.0000 0.0000; neighbours 9 Li at 2.81–3.19 Å, 4 Pb at 2.85–3.07 Å
Li ×12 at 0.3147 0.3147 0.0218; neighbours 7 Li at 2.75–3.19 Å, 4 Pb at 2.93 Å
Pb ×12 at 0.8163 0.8163 0.5227; neighbours 11 Li at 2.78–3.19 Å
Volume 250.3 Å³ per formula unit, formation energy -306 kJ/mol

ScCr6Ge6
Space group P6/mmm (No. 191), 13 atoms in the conventional cell
Cell: a = 5.072 Å, c = 8.220 Å
Sc ×1 at 0.0000 0.0000 0.0000; neighbours 8 Ge at 2.83–2.93 Å, 12 Cr at 3.26 Å
Cr ×6 at 0.5000 0.5000 0.7512; neighbours 6 Ge at 2.51–2.65 Å, 4 Cr at 2.54 Å, 2 Sc at 3.26 Å
Ge ×2 at 0.6667 0.3333 0.0000; neighbours 6 Cr at 2.51 Å, 3 Sc at 2.93 Å
Ge ×2 at 0.6667 0.3333 0.5000; neighbours 6 Cr at 2.53 Å
Ge ×2 at 0.0000 0.0000 0.6562; neighbours 1 Ge at 2.57 Å, 6 Cr at 2.65 Å, 1 Sc at 2.83 Å
Volume 183.1 Å³ per formula unit, formation energy -280 kJ/mol

K3Os
Space group I4/mmm (No. 139), 8 atoms in the conventional cell
Cell: a = 5.971 Å, c = 8.220 Å
K ×4 at 0.5000 0.0000 0.7500; neighbours 4 Os at 3.62 Å, 10 K at 3.62–4.22 Å
K ×2 at 0.0000 0.0000 0.5000; neighbours 8 K at 3.62 Å, 6 Os at 4.11–4.22 Å
Os ×2 at 0.5000 0.5000 0.5000; neighbours 14 K at 3.62–4.22 Å
Volume 146.5 Å³ per formula unit, formation energy 545 kJ/mol

Relaxed crystal structure (±1.2 kcal/mol per atom)

### Ti2MoOs
Space group Fm-3m (No. 225), 16 atoms in the conventional cell
Cell: a = 6.216 Å
Ti ×8 at 0.2500 0.7500 0.7500
Mo ×4 at 0.5000 0.0000 0.0000
Os ×4 at 0.5000 0.5000 0.0000
Volume 60.1 Å³ per formula unit, formation energy -31 kcal/mol
Same arrangement of atoms: Pd2AuCd, NaAg2Sn, Zr2TcAu, MnTc2Sb
~~~

Dr. Erickson conducts translational research in developmental disabilities including work in autism spectrum disorder, fragile X syndrome, and Angelman syndrome. In the 2015-2016 year, his group discovered a molecular abnormality in the plasma of humans with Angelman Syndrome. Researchers found persons with Angelman to have excessive levels of amyloid precursor protein (APP) in their plasma. Excess APP has been implicated in abnormal brain development, and this finding may provide a target for new treatment development in this field. With this finding, APP is the molecular biomarker most developed in the Angelman field for future use in treatment trials. Dr. Erickson’s group also discovered a key molecular mark in peripheral lymphocytes in persons with autism spectrum disorder (ASD). His group found that persons with autism exhibited excessive activity of extracellular signal related kinase (ERK) a key intracellular signaling molecule. This sign of enhanced cellular activity in autism will open new dimensions for understanding causal factors in autism and developing biological treatments focused on this dysregulation.

+++
Relaxed crystal structures (computed, ±5 kJ/mol per atom)

### SbBrO
Space group P2_1 (No. 4), 6 atoms in the conventional cell
Cell: a = 4.056 Å, b = 4.038 Å, c = 7.886 Å, β = 92.85 °
Sb ×2 at 0.1522 0.9215 0.3481; neighbours 2 O at 2.01–2.02 Å, 1 Br at 2.66 Å
Br ×2 at 0.7430 0.5497 0.1556; neighbours 1 Sb at 2.66 Å
O ×2 at 0.7767 0.0286 0.4984; neighbours 2 Sb at 2.01–2.02 Å
Volume 64.5 Å³ per formula unit, formation energy -326 kJ/mol

### SrCd2H16Br6O8
Space group P2_12_12 (No. 18), 66 atoms in the conventional cell
Cell: a = 4.076 Å, b = 24.627 Å, c = 8.701 Å
Sr ×2 at 0.5000 0.5000 0.1784; neighbours 9 O at 2.56–2.70 Å
Cd ×4 at 0.9890 0.6960 0.6405; neighbours 6 Br at 2.72–2.86 Å
H ×4 at 0.0228 0.5307 0.9083; neighbours 1 O at 0.97 Å
H ×4 at 0.5894 0.5274 0.5410; neighbours 1 O at 0.97 Å
H ×4 at 0.0291 0.5637 0.3938; neighbours 1 O at 0.97 Å
H ×4 at 0.3141 0.6143 0.0275; neighbours 1 O at 0.98 Å
H ×4 at 0.9976 0.5982 0.2445; neighbours 1 O at 0.98 Å
H ×4 at 0.5295 0.5898 0.8974; neighbours 1 O at 0.97 Å
H ×4 at 0.0281 0.6894 0.1360; neighbours 1 O at 0.97 Å
H ×4 at 0.8041 0.6462 0.0592; neighbours 1 O at 0.97 Å
Br ×4 at 0.9672 0.5866 0.6794; neighbours 1 Cd at 2.72 Å
Br ×4 at 0.4829 0.6898 0.4204; neighbours 3 Cd at 2.78–2.86 Å
Br ×4 at 0.4927 0.7140 0.8429; neighbours 2 Cd at 2.72–2.74 Å
O ×2 at 0.0000 0.5000 0.9775; neighbours 2 H at 0.97 Å, 2 Sr at 2.69 Å
O ×2 at 0.5000 0.5000 0.4731; neighbours 2 H at 0.97 Å, 1 Sr at 2.56 Å
O ×4 at 0.0028 0.5607 0.2834; neighbours 2 H at 0.97 Å, 2 Sr at 2.68–2.70 Å
O ×4 at 0.4863 0.5874 0.0066; neighbours 2 H at 0.97 Å, 1 Sr at 2.62 Å
O ×4 at 0.0069 0.6508 0.1155; neighbours 2 H at 0.97 Å
Volume 436.7 Å³ per formula unit, formation energy -3962 kJ/mol

### Li11TiSb5
Space group Cm (No. 8), 34 atoms in the conventional cell
Cell: a = 15.093 Å, b = 4.524 Å, c = 11.251 Å, β = 118.05 °
Li ×2 at 0.1970 0.0000 0.0725; neighbours 4 Sb at 2.75–2.85 Å, 5 Li at 2.86–3.03 Å
Li ×2 at 0.6071 0.0000 0.6527; neighbours 4 Sb at 2.81–2.97 Å, 4 Li at 2.85–3.04 Å
Li ×2 at 0.6040 0.0000 0.9043; neighbours 8 Li at 2.81–3.02 Å, 4 Sb at 3.02–3.24 Å
Li ×2 at 0.1021 0.5000 0.1524; neighbours 4 Sb at 2.76–2.87 Å, 6 Li at 2.81–3.09 Å, 1 Ti at 3.21 Å
Li ×2 at 0.5174 0.5000 0.2568; neighbours 4 Sb at 2.77–2.95 Å, 4 Li at 3.03–3.09 Å
Li ×2 at 0.4905 0.5000 0.7459; neighbours 4 Sb at 2.76–2.85 Å, 4 Li at 2.89–3.19 Å, 1 Ti at 3.29 Å
Li ×2 at 0.3908 0.0000 0.0792; neighbours 8 Li at 2.70–3.03 Å, 5 Sb at 3.07–3.25 Å
Li ×2 at 0.8852 0.5000 0.8353; neighbours 7 Li at 2.70–3.19 Å, 4 Sb at 2.82–2.89 Å
Li ×2 at 0.4146 0.0000 0.3571; neighbours 4 Sb at 2.74–2.81 Å, 1 Li at 2.97 Å, 2 Ti at 3.27 Å
Li ×2 at 0.7964 0.0000 0.9238; neighbours 4 Sb at 2.70–3.15 Å, 6 Li at 2.80–3.04 Å
Li ×2 at 0.6973 0.5000 0.5666; neighbours 4 Sb at 2.81–2.84 Å, 3 Li at 3.02 Å, 2 Ti at 3.38 Å
Ti ×2 at 0.2980 0.5000 0.4415; neighbours 4 Sb at 2.62–2.75 Å, 6 Li at 3.21–3.38 Å
Sb ×2 at 0.9954 0.0000 0.9973; neighbours 12 Li at 2.71–3.24 Å
Sb ×2 at 0.3913 0.0000 0.5842; neighbours 6 Li at 2.74–2.97 Å, 2 Ti at 2.75 Å
Sb ×2 at 0.3085 0.5000 0.2107; neighbours 1 Ti at 2.67 Å, 9 Li at 2.81–3.25 Å
Sb ×2 at 0.6129 0.0000 0.4041; neighbours 1 Ti at 2.62 Å, 7 Li at 2.76–2.84 Å
Sb ×2 at 0.6916 0.5000 0.8157; neighbours 11 Li at 2.70–3.07 Å
Volume 338.9 Å³ per formula unit, formation energy -1084 kJ/mol

* * *

J4CeS7 (Cm), J = Tb, Dy, Er and Tm (calculated, ±3 kJ/mol per atom)

compound: Tb4CeS7, Dy4CeS7, Er4CeS7, Tm4CeS7
a (Å): 12.974, 12.953, 12.856, 12.819
+++

Division Using MEDTAPP Healthcare Access Initiative Funding for Educational Curriculum

Through a grant from the Ohio MEDTAPP Healthcare Access Initiative, researchers developed an online educational curriculum for non-psychiatry medical practitioners to address gaps in knowledge to treat child psychiatric disorders. This project, “Child Psychiatry for the Primary Care Provider”, had a total of 30 pediatrician learners in FY16. Led by Drs. Sampang, Bowden and Sorter, these learners watched the online didactic modules and had bi-weekly in person meetings to help learners with any questions that may have arisen out of the modules and to discuss any difficult cases from their practice. Learners are then paired with a child psychiatrist for future case review and discussions. Many of the division faculty are involved in both module creation and facilitating the in person case discussions.